=====
**Computed conformers (isolated molecules, atoms numbered as in the SMILES, hydrogens last, machine-learned potential, ±0.1 kcal/mol)**

N#CC/N=C\C=C\N

conformer: shape | relative energy (kcal/mol)
- 1: C2-C3-N4-C5 68°; N4-C5-C6-C7 180°; C6-C7-N8-H14 -16° | 0.00
- 2: C2-C3-N4-C5 -68°; N4-C5-C6-C7 -179°; C6-C7-N8-H14 -12° | 0.23
- 3: C2-C3-N4-C5 178°; N4-C5-C6-C7 -180°; C6-C7-N8-H14 -163° | 1.14
- 4: C2-C3-N4-C5 -92°; N4-C5-C6-C7 34°; C6-C7-N8-H14 -14° | 3.86
- 5: C2-C3-N4-C5 -93°; N4-C5-C6-C7 36°; C6-C7-N8-H14 166° | 4.15

N[C@]1([N+](=O)[O-])C[C@@H]1Br

- 1: H9-N1-C2-N3 -63°; N1-C2-N3-O4 2° | 0.00
- 2: H9-N1-C2-N3 109°; N1-C2-N3-O4 -4° | 3.18

C[S@](=O)[N@]1C[C@H]1c1ccc(F)cc1

- 1: C1-S2-N4-C5 154°; C5-C6-C7-C8 47° | 0.00
- 2: C1-S2-N4-C5 -98°; C5-C6-C7-C8 -59° | 5.11

C[S@](=O)[N@]1C[C@@H]1c1ccc(F)cc1

- 1: C1-S2-N4-C5 145°; C5-C6-C7-C8 176° | 0.00
- 2: C1-S2-N4-C5 -93°; C5-C6-C7-C8 -141° | 0.79
=====

Which lines further up have "last" in them? List them unchanged.

**Computed conformers (isolated molecules, atoms numbered as in the SMILES, hydrogens last, machine-learned potential, ±0.1 kcal/mol)**

How Much longer, With pics, please i need help im on a tight schedule

I will be leaving my baby to go back to FL on August 16th, that is in 22 days, my plant has been in 12/12 for 42 days under 4-23 watt cfl, 2-42 watt cfl, it is placed in a 3x3x 8 ft closet painted flat white and i use Fox Farm Tiger Bloom nutes the average temp is 80* and the humidity averages about 50%. The seeds came from regz i started with 12 seedlings and widdled my way down to one female. will my plant have time to fully mature in the last 22 days or am i gonna have to find some one to nurture her for me.

please help this is my first indoor grow and she looks and smells so good i dont want to ruin all my hard work



Well-Known Member
you'll be able to do an early harvest if its a must. The plant will fill out the most in the last 2 weeks though so if you are cutting short, realize you could be wasting potential. If you are still having doubts throw up an updated pick when you have about 7 days left. Typically you are looking at 70 to 80 days for flowering some finish a lot earlier, some a lot later.
Thanks wilsoncr17 , if you had no time restrictions how long do you think you would wait until harvest just a guess?

any one else got any ideas??


Well-Known Member
I would go atleast two more weeks jus lookin at all the new white pistols cant see trichomes tho but coult imagine theyd say to much different. if ur gonna harvest anyway make sure u atleast fully dry and cure it for a few weeks. Looks like some dank tho..+rep


Well-Known Member
hard to tell right now, put up some picks couple days before your leaving and should be able to tell alot more then. Either way sounds like your going to have to harvest before you go, I doubt you want someone else harvesting your one and only plant unless you got someone who is trustworthy and half way knows what they're doing. So if you have 22days until you leave then I would start flushing within the week, how long are you gonna be gone in florida. After you chop, its gotta hang for 4-10days depending on temps, then needs to be jarred up and cured for atleast a couple of weeks if you want to get the best possible potential out of your girl. Basicly if you have someone who knows what they're doing then you should wait until you get atleast 50/50 cloudy/amber trichs, probably longer if your looking for a more heavy stone. The bummer thing is harvesting, drying and curing is basicly the most important part, you know what they say....growing is a science, curing is an art...Ive seen lots of great plants and bud be turned into alfalfa smelling disappointment. Wish you all the best, post some more pics in a couple of weeks with the same question. Take Care, Peace!


Active Member
Day 56 harvest is pushing it. I try and shoot for about 70days to chopping block myself. You should have just enough time, but what about drying time? Best of luck to ya!
THanks Bluffin Cali im leaving for florida and wont be back until december. i was hoping to cut it down on day 62 and dry for 2 days i will dry it, with fans i think it will be fine but im not sure. then i was gonna jar it up and bring it down to florida to me. just because im wondering, if i were to cut it down today and dry and cure it would it still get me high?
i have a 12 dollar 100x zoom microscope from radio shack but i dont really get where the trichomes come from, are they on the leaves or on the white hairs or on the green where the white hairs come out of, im pretty sure its the third of those, and also i have trouble keeping my hands steady enough to see the trichomes... maybe that just me.....but if it looks like about twenty days should be enough what steps do i have to take in order to get ready for that


I grow my trees outside an its been about 2monts. my male tree is ding an my females leaves are turning yellow. Dner a 1ft 1/2
both of them. How can i keep them alive an how much longer aprx do i let them grow. How long from start to final stages of groth


Well-Known Member
The trichomes are all the crystals, up close the little ball on the end of trichome (crystal) will turn from clear to milky to amberish, most people like more amber than milky for a stonger body stone. Trust me you dont want to harvest now, to me it would be useless, smoke would be extemely harsh and not stoney at all, try to let it go as long as you can according to your time restraints, my point was just to leave atleast a weeks time after chop to dry properly, if you dont have enough time to cure it, it atleast needs to be dried and jarred before you leave. When you zoom in dont use the 100x zoom, try it zoomed out a bit, cause it is hard to focus at 100x, atleast for me...and the trichomes are all over everything, trich's are just all of the crystals, frosty goodness, some herb will have trichs all over the fan leaves its so stacked, there really the best way to guage where your preference's are, more milky more head high, more amber than milky is heavier body stone kinda feeling...again post some pics in couple of weeks, about 10days before you gotta leave and get some better advice according to what she looks like then.


Active Member
I will be leaving my baby to go back to FL on August 16th, that is in 22 days, my plant has been in 12/12 for 42 days under 4-23 watt cfl, 2-42 watt cfl, it is placed in a 3x3x 8 ft closet painted flat white and i use Fox Farm Tiger Bloom nutes the average temp is 80* and the humidity averages about 50%. The seeds came from regz i started with 12 seedlings and widdled my way down to one female. will my plant have time to fully mature in the last 22 days or am i gonna have to find some one to nurture her for me.

please help this is my first indoor grow and she looks and smells so good i dont want to ruin all my hard work
very nice plant man!!!! a say about 3 more weeks


Well-Known Member
Most strains outside should be done by end of october, first week november...some strains could finish very end of september


Well-Known Member
you leave in just about 3 weeks. You have some signs that you might be within 2-3 weeks of being ripe, but without checking trich's and knowing strain, it's hard to say for sure. You will have a bunch of wet bud to transport, so take extra precautions (against moisture, and odor). GL.


Well-Known Member
Well if your going to be able to take the herb with you then I would wait until about 4-5days before you leave, chop, cut all big leaves, hang until dry, manicure it to where you want and jar it up. Depending on the amount of moisture left will determine how often and how long you open up and give the buds air, basicly the longer and slower you prolong the process the closer you'll get to the absolute full potential of what your growing.


Well-Known Member
If its going to go another 20days, I would start giving her only water in about a week just to start flushing it out, try and time it so you harvest on a day the plant would absolutely need watering, that way alot of the moisture is gone when you harvest, also if you can give her about 24-36hrs of pure darkness before harvest the plants will tend to produce more trichomes.


Will the male tree die. The female tree has little pods that look like seeds some of them are opening into little flowers. Is this ok :-?